Request:
Count the lines further down that hold "above".

Material:
Polymorphs of Li2TiVO4 (computed, machine-learned potential, ±5 kJ/mol)

A) P2/m, 71.1 Å³ per formula unit, energy above the lowest 7.8 kJ/mol; a = 5.042 Å, b = 2.900 Å, c = 5.138 Å, β = 108.9 °
   Li: 6 O at 2.09–2.16 Å
   Ti: 6 O at 1.99–2.02 Å
   V: 6 O at 2.05 Å
   O: 1 to 2 Ti at 1.99–2.02 Å, 1 to 2 V at 2.05 Å, 3 Li at 2.09–2.16 Å

B) Imma, 71.0 Å³ per formula unit, energy above the lowest 8.0 kJ/mol; a = 5.844 Å, b = 5.857 Å, c = 8.296 Å
   Li: 6 O at 2.09–2.16 Å
   Ti: 6 O at 1.98–2.02 Å
   V: 6 O at 2.05 Å
   O: 1 to 2 Ti at 1.98–2.02 Å, 1 to 2 V at 2.05 Å, 3 Li at 2.09–2.16 Å

C) Cm, 71.2 Å³ per formula unit, energy above the lowest 7.3 kJ/mol; a = 10.098 Å, b = 11.604 Å, c = 5.141 Å, β = 109.0 °
   Li: 6 O at 2.08–2.18 Å
   Ti: 6 O at 1.96–2.07 Å, 1 to 2 V at 2.84–2.90 Å, 0 to 1 Ti at 2.79 Å
   V: 6 O at 2.00–2.07 Å, 0 to 4 Ti at 2.84–2.90 Å
   O: 1 to 2 Ti at 1.96–2.07 Å, 1 to 2 V at 2.00–2.07 Å, 3 Li at 2.08–2.18 Å

D) P-1, 70.7 Å³ per formula unit, energy above the lowest 0.0 kJ/mol; a = 5.159 Å, b = 5.795 Å, c = 7.645 Å, α = 78.8 °, β = 71.5 °, γ = 89.9 °
   Li: 6 O at 2.01–2.22 Å
   Ti: 6 O at 1.95–2.07 Å, 2 to 3 V at 2.72–2.90 Å
   V: 6 O at 2.04–2.11 Å, 0 to 1 V at 2.65 Å, 2 to 4 Ti at 2.72–2.90 Å
   O: 1 to 2 Ti at 1.95–2.07 Å, 3 Li at 2.01–2.22 Å, 1 to 2 V at 2.04–2.11 Å

E) C2, 71.0 Å³ per formula unit, energy above the lowest 7.7 kJ/mol; a = 8.276 Å, b = 8.297 Å, c = 8.274 Å, β = 90.1 °
   Li: 6 O at 2.08–2.17 Å
   Ti: 6 O at 1.98–2.06 Å, 0 to 1 Ti at 2.83 Å
   V: 6 O at 2.04–2.06 Å
   O: 1 to 2 Ti at 1.98–2.06 Å, 1 to 2 V at 2.04–2.06 Å, 3 Li at 2.08–2.17 Å

F) P-1, 71.2 Å³ per formula unit, energy above the lowest 7.4 kJ/mol; a = 5.921 Å, b = 7.690 Å, c = 7.692 Å, α = 98.0 °, β = 112.0 °, γ = 112.0 °
   Li: 6 O at 2.08–2.18 Å
   Ti: 6 O at 1.96–2.07 Å, 0 to 1 Ti at 2.79 Å, 1 to 2 V at 2.86–2.88 Å
   V: 6 O at 2.01–2.06 Å, 0 to 2 Ti at 2.86–2.88 Å
   O: 1 to 2 Ti at 1.96–2.07 Å, 1 to 2 V at 2.01–2.06 Å, 3 Li at 2.08–2.18 Å


Polymorphs of Li2UBr6 (±6 kJ/mol)

A) C2, 282.5 Å³ per formula unit, relative energy 58.2 kJ/mol; a = 6.893 Å, b = 36.927 Å, c = 6.919 Å, β = 105.7 °
   Li: 4 Br at 2.44–2.65 Å
   U: 6 Br at 2.70–2.87 Å
   Br: 1 to 2 Li at 2.44–2.65 Å, 1 U at 2.70–2.87 Å
B) P-31c, 253.6 Å³ per formula unit, relative energy 0.0 kJ/mol; a = 6.828 Å, c = 37.693 Å
   Br: 2 Li at 2.74 Å, 1 U at 2.77 Å
   Li: 6 Br at 2.74 Å
   U: 6 Br at 2.77 Å
C) P2, 257.3 Å³ per formula unit, relative energy 16.4 kJ/mol; a = 6.810 Å, b = 23.531 Å, c = 6.860 Å, β = 110.6 °
   Li: 6 Br at 2.64–2.84 Å
   U: 6 Br at 2.76–2.78 Å
   Br: 2 Li at 2.64–2.84 Å, 1 U at 2.76–2.78 Å
D) P-31m, 253.6 Å³ per formula unit, relative energy 0.7 kJ/mol; a = 6.826 Å, c = 6.284 Å
   Li: 6 Br at 2.73 Å
   U: 6 Br at 2.77 Å
   Br: 2 Li at 2.73 Å, 1 U at 2.77 Å


Polymorphs of Li2V2P2O11 (±3 kcal/mol)

a) P2_12_12, 219.1 Å³ per formula unit, energy above the lowest 2.0 kcal/mol; a = 7.815 Å, b = 10.767 Å, c = 5.208 Å
   Li: 4 O at 1.79–2.05 Å
   V: 5 O at 1.57–1.94 Å
   P: 4 O at 1.47–1.55 Å
   O: 0 to 1 P at 1.47–1.55 Å, 0 to 2 Li at 1.79–2.05 Å, 0 to 2 V at 1.57–1.94 Å

b) P2_12_12, 211.3 Å³ per formula unit, energy above the lowest 0.0 kcal/mol; a = 7.591 Å, b = 9.194 Å, c = 6.056 Å
   Li: 4 O at 1.93–2.13 Å
   V: 5 O at 1.59–2.07 Å
   P: 4 O at 1.50–1.55 Å
   O: 0 to 1 P at 1.50–1.55 Å, 0 to 2 Li at 1.93–2.13 Å, 0 to 2 V at 1.59–2.07 Å


Polymorphs of Li2V2SiGeO10 (±7 meV/atom)

Reply:
8